Italy’s Agri Food-tech sector gets a boost with the launch of the Verona Agri Food Innovation Hub

The Hub will integrate the activity of FoodSeed, the accelerator Foodtech programme of CDP Venture Capital Sgr’s national network, recently launched in partnership with Eatable Adventures.


Stimulate a culture of innovation in the agri-food sector and establish a strong, sustainable entrepreneurial ecosystem” is the purpose of the Verona Agrifood Innovation Hub, whose memorandum of understanding was presented and signed on Saturday, March 18th at Veronafiere Congress Centre. This groundbreaking initiative is poised to become the strategic hub for the development of agrifood in Italy, serving as a critical meeting point for entrepreneurs, experts, and researchers to exchange ideas and collaborate on the latest advances in the industry.

At the heart of the Verona Agrifood Innovation Hub is a commitment to promote and disseminate knowledge of the most advanced solutions in the agri-food sector. With a focus on creating strategic connections between all industry players, the Hub is dedicated to relaunching sustainable growth in the sector while upholding ethical principles and enhancing the excellence of the Italian supply chain. This is essential in light of the unprecedented challenges posed by the current international context and the climate crisis.

Pasted in at this point: numbers from a calculation
JNiZn, J = Ce, Sm, Dy and Er, space group P-62m (No. 189) (calculated, ±1.2 kcal/mol per atom)

- CeNiZn: a 7.106 Å, c 3.881 Å, volume per formula unit 56.6 Å³, formation energy from the elements −30 kcal/mol
- SmNiZn: a 7.039 Å, c 3.847 Å, volume per formula unit 55.0 Å³, formation energy from the elements −29 kcal/mol
- DyNiZn: a 6.971 Å, c 3.764 Å, volume per formula unit 52.8 Å³, formation energy from the elements −32 kcal/mol
- ErNiZn: a 6.926 Å, c 3.744 Å, volume per formula unit 51.8 Å³, formation energy from the elements −32 kcal/mol


Polymorphs of NiZn (±1.3 kJ/mol)

a) P4/mmm, 23.7 Å³ per formula unit, relative energy 0.0 kJ/mol; a = 2.753 Å, c = 3.123 Å
   Zn (0.000, 0.000, 0.500): 8 Ni at 2.50 Å, 4 Zn at 2.75 Å
   Ni (0.500, 0.500, 0.000): 8 Zn at 2.50 Å, 4 Ni at 2.75 Å
b) R-3m, 24.0 Å³ per formula unit, relative energy 25.1 kJ/mol; a = 2.630 Å, c = 12.043 Å
   Zn (0.333, 0.667, 0.167): 6 Ni at 2.52 Å, 6 Zn at 2.63 Å
   Ni (0.667, 0.333, 0.333): 6 Zn at 2.52 Å, 6 Ni at 2.63 Å
c) Pm-3m, 23.7 Å³ per formula unit, relative energy 0.5 kJ/mol; a = 2.871 Å
   Zn (0.500, 0.500, 0.500): 8 Ni at 2.49 Å, 6 Zn at 2.87 Å
   Ni (0.000, 0.000, 0.000): 8 Zn at 2.49 Å, 6 Ni at 2.87 Å


Crystal structures (±0.05 eV per atom)

LiNi2Zn
Space group Fm-3m (No. 225), 16 atoms in the conventional cell
Cell: a = 5.671 Å
Li ×4 at 0.5000 0.5000 0.0000; neighbours 8 Ni at 2.46 Å, 6 Zn at 2.84 Å
Zn ×4 at 0.5000 0.0000 0.0000; neighbours 8 Ni at 2.46 Å, 6 Li at 2.84 Å
Ni ×8 at 0.2500 0.2500 0.7500; neighbours 4 Zn at 2.46 Å, 4 Li at 2.46 Å, 6 Ni at 2.84 Å
Volume 45.6 Å³ per formula unit, formation energy −0.48 eV per formula unit
Same arrangement of atoms: Hf2VTc, MgDyCd2, MgPd2In, Tm2IrPd

MgV2N6S4Br4
Space group P1 (No. 1), 17 atoms in the conventional cell
Cell: a = 6.050 Å, b = 7.163 Å, c = 8.144 Å, α = 95.01 °, β = 98.70 °, γ = 108.23 °
Mg ×1 at 0.3283 0.5294 0.5429; neighbours 1 N at 2.11 Å, 2 Br at 2.45–2.49 Å
V ×1 at 0.2703 0.0256 0.1272; neighbours 3 N at 1.73–2.18 Å, 3 Br at 2.57–2.60 Å
V ×1 at 0.7478 0.9608 0.8736; neighbours 3 N at 1.75–2.18 Å, 3 Br at 2.57–2.61 Å
S ×1 at 0.7864 0.7335 0.2043; neighbours 2 N at 1.53–1.56 Å
S ×1 at 0.8081 0.1791 0.5516; neighbours 2 N at 1.59–1.69 Å
S ×1 at 0.2037 0.8350 0.4590; neighbours 2 N at 1.61–1.66 Å
S ×1 at 0.2378 0.2503 0.8027; neighbours 2 N at 1.53–1.59 Å
Br ×1 at 0.2656 0.3710 0.2523; neighbours 1 Mg at 2.45 Å, 1 V at 2.60 Å
Br ×1 at 0.6763 0.2280 0.0699; neighbours 2 V at 2.57 Å
Br ×1 at 0.3318 0.7536 0.9258; neighbours 2 V at 2.59–2.61 Å
Br ×1 at 0.7313 0.6241 0.7180; neighbours 1 Mg at 2.49 Å, 1 V at 2.59 Å
N ×1 at 0.3335 0.9426 0.3169; neighbours 1 S at 1.61 Å, 1 V at 1.73 Å
N ×1 at 0.6907 0.0546 0.6867; neighbours 1 S at 1.59 Å, 1 V at 1.75 Å
N ×1 at 0.0936 0.0999 0.9007; neighbours 1 S at 1.53 Å, 2 V at 1.98–2.18 Å
N ×1 at 0.9258 0.7024 0.3709; neighbours 2 S at 1.56–1.66 Å
N ×1 at 0.0964 0.2966 0.6385; neighbours 2 S at 1.59–1.69 Å, 1 Mg at 2.11 Å
N ×1 at 0.9206 0.8800 0.0982; neighbours 1 S at 1.53 Å, 2 V at 2.01–2.18 Å
Volume 327.9 Å³ per formula unit, formation energy −4.10 eV per formula unit

Na6CaSn3Si2P4O24
Space group P1 (No. 1), 40 atoms in the conventional cell
Cell: a = 8.878 Å, b = 8.918 Å, c = 8.919 Å, α = 60.35 °, β = 60.75 °, γ = 60.16 °
Na ×1 at 0.5126 0.4708 0.0034; neighbours 6 O at 2.38–2.87 Å
Na ×1 at 0.0010 0.9892 0.5036; neighbours 6 O at 2.32–2.50 Å
Na ×1 at 0.4320 0.7500 0.1997; neighbours 7 O at 2.31–3.04 Å

Today’s achievement represents a significant milestone for the Verona ecosystem, the development of venture capital, and for its role as an enabler in the technological innovation of production chains,” commented Economy and Finance Minister Giancarlo Giorgetti in the message sent to the event – “Start-ups are key drivers for transformation and modernization processes within mature economies like Italy’s”.

The initiative is supported by a broad partnership of public and private players – Fondazione Cariverona, UniCredit, the Municipality of Verona, Veronafiere, Confindustria Verona, the University of Verona, Cattolica Assicurazioni and Eatable Adventures (which will operationally manage the structure) – and strategically complements the activities of FoodSeed, the start-up accelerator of the National Accelerators Network CDP Venture Capital Sgr financed with over 15 million euros, promoting the growth of young companies specializing in high-potential markets.

The Verona Agrifood Innovation Hub aims to foster entrepreneurship in the agri-food sector, creating high-quality employment opportunities and driving sustainable, long-term growth. The development catalyzed by this new structure is expected to have positive effects on the entire system, both locally and nationally, and will contribute to enhancing the competitiveness of the Italian industry.

According to Minister Giorgetti, “the strength of the agro-food sector is a source of pride, but it is important to always look for ways to take a step forward, and this is where the propulsive effect of new companies and innovations can add value: Verona, one of the leading industrial areas in Europe, can serve as a model to be emulated, thanks to an ecosystem that is poised to embrace the opportunities that are being built”. 

To achieve its objectives, the Verona Agrifood Innovation Hub will pursue four lines of action. Firstly, it will establish an ecosystem that brings together and collaborates with enterprises, SMEs, research centers, universities, and citizens with shared food-related interests. Secondly, it will publish periodic reports containing relevant information on the agrifood market to stimulate the emergence of new startups and encourage technology adoption. Thirdly, networking events and collaborative activities involving all stakeholders will be organized to find original solutions to major challenges facing the sector. Lastly, educational projects will be launched to foster tech entrepreneurship, especially among the younger generation. The hub will offer a wide range of activities, all of which will be accessible to startups free of charge.

The latest figures confirm that Italy is poised to take the lead in technological innovation in the agri-food sector, not just locally but also globally. According to the Smart AgriFood Observatory, the Crop 4.0 market was worth approximately EUR 2.1 billion in 2022, representing a remarkable growth of 31% over the previous year. Investments that aim to accelerate the technological transition are also substantial: according to the Venture Capital Monitor of the Liuc Business School, deals closed by venture capital funds in the in agrifoodtech approached 270 million euros over the two-year period of 2020-2021, while last year, the sector ranked among the top in terms of the amount of resources invested.